In Greek mythology, was it King Midas who said, "He who has the gold, rules?"
King Midas was a very kind man who ruled his kingdom fairly, but he was not one to think very deeply about what he said. One day, while walking in his garden, he saw an elderly satyr asleep in the flowers. Taking pity on the old fellow, King Midas let him go without punishment. When the god Dionysus heard about it, he rewarded King Midas by granting him one wish. The king thought for only a second and then said I wish for everything I touch to turn to gold." And so it was.
King Midas' gift gave him "The golden touch," and, as you can see, it turned out to be a curse.
The beautiful flowers in his garden turned toward the sun for light, but when Midas approached and touched them, they stood rigid and gold. The king grew hungry and thin, for each time he tried to eat, he found that his meal had turned to gold. His lovely daughter, at his loving touch, turned hard and fast to gold. His water, his bed, his clothes, his friends, and eventually the whole palace was gold.
While he was the wealthiest man on earth, he was also the loneliest and saddest, not to mention hungriest.
King Midas saw that soon his whole kingdom would turn to gold unless he did something right away. He asked Dionysus to turn everything back to the way it had been and take back his golden touch. Because the king was ashamed and very sad, Dionysus took pity on him and granted his request. Instantly, King Midas was poorer that he had been, but richer, he felt, in the things that really count.
-- simulation data --
____________
**Reaction enthalpies from bond strengths (computed, gas phase, 298.15 K, bond dissociation enthalpies in kJ/mol, ±2 kJ/mol)**

Cc1sccc1[N+](=O)[O-] + OO (hydrogen peroxide) -> Cc1sc(O)cc1[N+](=O)[O-] + O (water); broken C-H in Cc1sccc1[N+](=O)[O-] 495.1, O-O in OO (hydrogen peroxide) 209.5; formed C-O in Cc1sc(O)cc1[N+](=O)[O-] 466.1, H-O in O (water) 496.4; ΔH 704.6 - 962.5 = -257.9 kJ/mol
____________
Nope. He didn't say that. He did however, give us "the Midas touch." The moral of the story: Be "richer in all the things that really count."
The piece is interrupted here by numbers from a calculation:
<<<
**Reaction enthalpies from bond strengths, calculated (isolated molecules, 298.15 K, bond dissociation enthalpies in kcal/mol, ±0.5 kcal/mol)**

CB(C)COc1ccccc1 + C -> Cc1ccccc1 + CB(C)CO; broken C-O in CB(C)COc1ccccc1 97.5, C-H in C 104.7; formed C-C in Cc1ccccc1 103.0, O-H in CB(C)CO 99.9; ΔH 202.2 - 202.9 = -0.7 kcal/mol

CB(C)C[N+](=O)[O-] + N -> NC[N+](=O)[O-] + CBC; broken C-B in CB(C)C[N+](=O)[O-] 105.3, N-H in N 107.2; formed C-N in NC[N+](=O)[O-] 89.0, B-H in CBC 103.8; ΔH 212.5 - 192.8 = 19.7 kcal/mol

CB(C)Cc1ccc(Cl)cc1 + Br -> CB(C)CBr + Clc1ccccc1; broken C-C in CB(C)Cc1ccc(Cl)cc1 97.6, Br-H in Br 87.2; formed C-Br in CB(C)CBr 65.4, C-H in Clc1ccccc1 113.4; ΔH 184.8 - 178.8 = 6.0 kcal/mol

CB(C)Cc1cccs1 + Cl -> CB(C)Cc1cc(Cl)cs1 + [H][H]; broken C-H in CB(C)Cc1cccs1 115.0, Cl-H in Cl 103.0; formed C-Cl in CB(C)Cc1cc(Cl)cs1 98.0, H-H in [H][H] 104.1; ΔH 218.0 - 202.1 = 15.9 kcal/mol

CB(C)Cc1ccncc1 + BrBr -> Brc1ccncc1 + CB(C)CBr; broken C-C in CB(C)Cc1ccncc1 97.3, Br-Br in BrBr 46.0; formed C-Br in Brc1ccncc1 81.0, C-Br in CB(C)CBr 65.4; ΔH 143.3 - 146.4 = -3.1 kcal/mol

* * *

# Electron affinities of radicals (calculated, isolated molecules, 298.15 K, machine-learned potential, ±0.019 eV)

radical: anion, electron affinity (eV)
CCC=CC([NH])=O: CCC=CC([NH-])=O, 2.835

* * *

Deprotonation enthalpies (calculated, isolated molecules, 298.15 K, from a machine-learned potential, ±0.5 kcal/mol)

CN(C)CC(=O)CS:

ion formed: atom; deprotonation enthalpy (kcal/mol)
CN(C)CC(=O)C[S-]: S; 343.7
CN(C)CC(=O)[CH-]S: C; 353.3
CN(C)[CH-]C(=O)CS: C; 355.7

O=C(O)C1CC(F)CO1:

O=C([O-])C1CC(F)CO1: O; 337.4
O=C(O)[C-]1CC(F)CO1: C; 368.9
>>>
(end of the data)
It all comes down to living "rich"... metaphorically... kind of like The Golden Rule, which I have used in one blog form or another four times before now. (Go to 'Search Blog' and type in golden rules--they make wonderful pegs to some stories.)
(simulation data from elsewhere)
~~~
## Bond lengths and angles of CC(=O)CC[C@@H](O)[C@@H](O)C(C)C, calculated (isolated molecules, atoms numbered as in the SMILES, hydrogens last)

bond	length (Å)
C1-C2	1.504
C2=O3	1.217
C2-C4	1.509
C4-C5	1.526
C5-C6	1.526
C6-O7	1.424
C6-C8	1.533
C8-O9	1.421
C8-C10	1.521
C10-C11	1.526
C10-C12	1.524
C1-H13	1.085
C1-H14	1.089
C1-H15	1.091
C4-H16	1.094
C4-H17	1.091
C5-H18	1.093
C5-H19	1.090
C6-H20	1.094
O7-H21	0.966
C8-H22	1.099
O9-H23	0.965
C10-H24	1.094
C11-H25	1.090
C11-H26	1.092
C11-H27	1.089
C12-H28	1.087
C12-H29	1.092
C12-H30	1.090

angle	value (degrees)
C1-C2-O3	121.1
C1-C2-C4	116.3
O3-C2-C4	122.6
C2-C4-C5	115.1
C4-C5-C6	117.6
C5-C6-O7	112.7
C5-C6-C8	116.0
O7-C6-C8	105.4
C6-C8-O9	109.7
C6-C8-C10	115.4
O9-C8-C10	108.6
C8-C10-C11	111.2
C8-C10-C12	110.1
C11-C10-C12	110.2
~~~
Then there are the Anti-Golden Rules: "He who has the gold, rules" -- "Don't get mad, get even" -- "Revenge is the best medicine," -- "An enemy of my enemy is my friend." Jimmy Hoffa once told friends, "I do unto others what they do unto me... only worse." Charles Dickens' sleazeball character, Martin Chuzzlewit said, "Do other men for they would do you."
Sadly, we all know a few people like that. Anti-Golden Rules are tough... I see those people as angry... revengeful... brooding... people always at war with their fellow man. No "Happy-go-lucky" here. Advice: Do not try to tell these people a joke.
Golden Rules are simpler expressions of hope... and practicality. There are many formal expressions in mottoes, by scholars and humanists, in religious tenants, etc., but the Golden Rule is not religious. It is a moral, non secular expression of faith in humanity. It can be so simple: Google's credo is "Do no evil." In a new book, SEND: Why People Email So Badly and How to Do It Better. Authors David Shipley and Will Schwalbe say "Send e-mail you would like to receive." Louie Armstrong says "If you don't treat me right, shame on you." Remember: "Pick not thy nose lest someone else picketh it for you." (I just made that one up.)
Sir Isaac Newton (the one boinked by an apple) said in his book, Principia, "The golden rule is founded on the same law of Action and Reaction"... as are many of the principles of our world.
The golden rule is not a religion... it's a way of life... the easier way. Pass it on.